We provide lots of useful tools under tools/ directory.

Log Analysis

You can plot loss/mAP curves given a training log file. Run pip install seaborn first to install the dependency.

_images/loss_curve.pngloss curve image

python tools/analysis_tools/analyze_logs.py plot_curve [--keys ${KEYS}] [--title ${TITLE}] [--legend ${LEGEND}] [--backend ${BACKEND}] [--style ${STYLE}] [--out ${OUT_FILE}] [--mode ${MODE}] [--interval ${INTERVAL}]


  • Plot the classification loss of some run.

    python tools/analysis_tools/analyze_logs.py plot_curve log.json --keys loss_cls --legend loss_cls
  • Plot the classification and regression loss of some run, and save the figure to a pdf.

    python tools/analysis_tools/analyze_logs.py plot_curve log.json --keys loss_cls loss_bbox --out losses.pdf
  • Compare the bbox mAP of two runs in the same figure.

    # evaluate PartA2 and second on KITTI according to Car_3D_moderate_strict
    python tools/analysis_tools/analyze_logs.py plot_curve tools/logs/PartA2.log.json tools/logs/second.log.json --keys KITTI/Car_3D_moderate_strict --legend PartA2 second --mode eval --interval 1
    # evaluate PointPillars for car and 3 classes on KITTI according to Car_3D_moderate_strict
    python tools/analysis_tools/analyze_logs.py plot_curve tools/logs/pp-3class.log.json tools/logs/pp.log.json --keys KITTI/Car_3D_moderate_strict --legend pp-3class pp --mode eval --interval 2

You can also compute the average training speed.

python tools/analysis_tools/analyze_logs.py cal_train_time log.json [--include-outliers]

The output is expected to be like the following.

-----Analyze train time of work_dirs/some_exp/20190611_192040.log.json-----
slowest epoch 11, average time is 1.2024
fastest epoch 1, average time is 1.1909
time std over epochs is 0.0028
average iter time: 1.1959 s/iter



To see the SUNRGBD, ScanNet or KITTI points and detection results, you can run the following command

python tools/test.py ${CONFIG_FILE} ${CKPT_PATH} --show --show-dir ${SHOW_DIR}

Aftering running this command, plotted results **__points.obj and _**_pred.obj files in ${SHOW_DIR}.

To see the points, detection results and ground truth of SUNRGBD, ScanNet or KITTI during evaluation time, you can run the following command

python tools/test.py ${CONFIG_FILE} ${CKPT_PATH} --eval 'mAP' --options 'show=True' 'out_dir=${SHOW_DIR}'

After running this command, you will obtain **__points.obj, _**_pred.obj files and ***_gt.obj in ${SHOW_DIR}. When show is enabled, Open3D will be used to visualize the results online. You need to set show=False while running test in remote server withou GUI.

As for offline visualization, you will have two options. To visualize the results with Open3D backend, you can run the following command

python tools/misc/visualize_results.py ${CONFIG_FILE} --result ${RESULTS_PATH} --show-dir ${SHOW_DIR}'


Or you can use 3D visualization software such as the MeshLab to open the these files under ${SHOW_DIR} to see the 3D detection output. Specifically, open ***_points.obj to see the input point cloud and open ***_pred.obj to see the predicted 3D bounding boxes. This allows the inference and results generation be done in remote server and the users can open them on their host with GUI.

Notice: The visualization API is a little unstable since we plan to refactor these parts together with MMDetection in the future.


We also provide scripts to visualize the dataset without inference. You can use tools/misc/browse_dataset.py to show loaded data and ground-truth online and save them on the disk. Currently we support single-modality 3D detection and 3D segmentation on all the datasets, as well as multi-modality 3D detection on KITTI and SUN RGB-D. To browse the KITTI dataset, you can run the following command

python tools/misc/browse_dataset.py configs/_base_/datasets/kitti-3d-3class.py --output-dir ${OUTPUT_DIR} --online

Notice: Once specifying --output-dir, the images of views specified by users will be saved when pressing _ESC_ in open3d window. If you don’t have a monitor, you can remove the --online flag to only save the visualization results and browse them offline.

If you also want to show 2D images with 3D bounding boxes projected onto them, you need to find a config that supports multi-modality data loading, and then add the --multi-modality flag to the command. An example is showed below

python tools/misc/browse_dataset.py configs/mvxnet/dv_mvx-fpn_second_secfpn_adamw_2x8_80e_kitti-3d-3class.py --output-dir ${OUTPUT_DIR} --online --multi-modality


You can simply browse different datasets using different configs, e.g. visualizing the ScanNet dataset in 3D semantic segmentation task

python tools/misc/browse_dataset.py configs/_base_/datasets/scannet_seg-3d-20class.py --output-dir ${OUTPUT_DIR} --online


Model Complexity

You can use tools/analysis_tools/get_flops.py in MMDetection, a script adapted from flops-counter.pytorch, to compute the FLOPs and params of a given model.

~~~
Mixtures of solids and their lowest-energy products at 0 K (computed, machine-learned potential)

BaTe + La: no products of lower energy found
OsS2 + 2 Be = Os + 2 BeS   -3.90 ± 0.17 eV
Sm2Te3 + PbTe: no products of lower energy found
IrI3 + BiI3: no products of lower energy found
CsBr + Nb: no products of lower energy found
RuF3 + PdF2: no products of lower energy found
MoSe2 + 4 Rb = Mo + 2 Rb2Se   -5.21 ± 0.3 eV
EuSe + MgSe: no products of lower energy found

* * *

BaTe + Cs: no products of lower energy found

BeTe + Nd2Te3: no products of lower energy found

Tm2Te3 + BaTe ⟶ BaTm2Te4
Formation energies (eV): Tm2Te3 -8.11; BaTe -4.20; BaTm2Te4 -12.67.
ΔE = 1×(-12.67) − 1×(-8.11) − 1×(-4.20) = -0.36 ± 0.2 eV

PmI3 + HfI4: no products of lower energy found

* * *

2 BaTe + MnTe -> Ba2MnTe3   -0.15 ± 0.18 eV
4 Sb2O3 + 12 Co -> 4 CoSb + CoSb2 + Co7Sb2O12   -2.80 ± 0.6 eV
Ac2O3 + Ir: no products of lower energy found
PbI2 + Mg -> Pb + MgI2   -2.00 ± 0.08 eV
EuBr2 + SnBr2: no products of lower energy found
PbBr2 + PaBr5: no products of lower energy found
Nd2O3 + 3 Nb2O5 -> 2 NdNb3O9   -2.37 ± 0.4 eV
20 CeTe2 + Ir -> 2 Ce10Te19 + IrTe2   -0.70 ± 1.5 eV
~~~
-- end --

python tools/analysis_tools/get_flops.py ${CONFIG_FILE} [--shape ${INPUT_SHAPE}]

You will get the results like this.

Input shape: (3, 1280, 800)
Flops: 239.32 GFLOPs
Params: 37.74 M

Note: This tool is still experimental and we do not guarantee that the number is absolutely correct. You may well use the result for simple comparisons, but double check it before you adopt it in technical reports or papers.

  1. FLOPs are related to the input shape while parameters are not. The default input shape is (1, 3, 1280, 800).

  2. Some operators are not counted into FLOPs like GN and custom operators. Refer to mmcv.cnn.get_model_complexity_info() for details.

  3. The FLOPs of two-stage detectors is dependent on the number of proposals.

The page is interrupted here by calculated results:
=====
Relaxed crystal structures (computed, ±0.05 eV per atom)

### C3HCl9N3Sb
Space group P2_1/c (No. 14), 68 atoms in the conventional cell
Cell: a = 12.943 Å, b = 9.393 Å, c = 13.520 Å, β = 120.85 °
Sb ×4 at 0.2507 0.6203 0.4565; neighbours 6 Cl at 2.33–2.43 Å
H ×4 at 0.9441 0.6971 0.2175; neighbours 1 N at 1.03 Å
C ×4 at 0.6738 0.5889 0.9542; neighbours 2 N at 1.33 Å, 1 Cl at 1.68 Å
C ×4 at 0.7654 0.6317 0.1429; neighbours 2 N at 1.31–1.35 Å, 1 Cl at 1.68 Å
C ×4 at 0.8689 0.6455 0.0450; neighbours 2 N at 1.30–1.35 Å, 1 Cl at 1.68 Å
N ×4 at 0.6664 0.5948 0.0490; neighbours 2 C at 1.31–1.33 Å
N ×4 at 0.8678 0.6632 0.1438; neighbours 1 H at 1.03 Å, 2 C at 1.35 Å
N ×4 at 0.7731 0.6081 0.9485; neighbours 2 C at 1.30–1.34 Å
Cl ×4 at 0.1201 0.8129 0.3377; neighbours 1 Sb at 2.43 Å
Cl ×4 at 0.3660 0.4259 0.5715; neighbours 1 Sb at 2.37 Å
Cl ×4 at 0.2673 0.7322 0.6205; neighbours 1 Sb at 2.36 Å
Cl ×4 at 0.0716 0.5064 0.4226; neighbours 1 Sb at 2.37 Å
Cl ×4 at 0.2297 0.5064 0.2920; neighbours 1 Sb at 2.36 Å
Cl ×4 at 0.4184 0.7458 0.4834; neighbours 1 Sb at 2.33 Å
Cl ×4 at 0.7685 0.6397 0.2682; neighbours 1 C at 1.68 Å
Cl ×4 at 0.5466 0.5555 0.8292; neighbours 1 C at 1.68 Å
Cl ×4 at 0.9993 0.6738 0.0501; neighbours 1 C at 1.68 Å
Volume 352.8 Å³ per formula unit, formation energy -6.42 eV per formula unit

### Cs2LiNbF6
Space group I4/mmm (No. 139), 20 atoms in the conventional cell
Cell: a = 6.218 Å, c = 8.380 Å
Cs ×4 at 0.5000 0.0000 0.7500; neighbours 12 F at 3.04–3.11 Å
Li ×2 at 0.5000 0.5000 0.0000; neighbours 6 F at 2.02–2.34 Å
Nb ×2 at 0.0000 0.0000 0.0000; neighbours 6 F at 2.06–2.17 Å
F ×8 at 0.7342 0.2658 0.5000; neighbours 1 Nb at 2.06 Å, 1 Li at 2.34 Å, 4 Cs at 3.04 Å
F ×4 at 0.0000 0.0000 0.2585; neighbours 1 Li at 2.02 Å, 1 Nb at 2.17 Å, 4 Cs at 3.11 Å
Volume 162.0 Å³ per formula unit, formation energy -30.15 eV per formula unit

### Na5Zn2Nb2SiP5O24
Space group P1 (No. 1), 117 atoms in the conventional cell
Cell: a = 8.761 Å, b = 8.800 Å, c = 21.916 Å, α = 90.52 °, β = 90.21 °, γ = 119.74 °
Na: neighbours 6 to 8 O at 2.19–3.05 Å
Nb: neighbours 6 O at 1.88–2.14 Å
Zn: neighbours 5 to 6 O at 1.91–2.33 Å
Si: neighbours 4 O at 1.56–1.70 Å
P: neighbours 4 O at 1.47–1.62 Å
O: neighbours 0 to 1 P at 1.47–1.62 Å, 0 to 1 Nb at 1.88–2.14 Å, 0 to 1 Zn at 1.91–2.33 Å, 0 to 3 Na at 2.19–3.05 Å, 0 to 1 Si at 1.56–1.70 Å
Volume 489.0 Å³ per formula unit, formation energy -99.44 eV per formula unit

### Li5Co3Ti2O10
Space group P1 (No. 1), 20 atoms in the conventional cell
Cell: a = 5.036 Å, b = 5.067 Å, c = 7.654 Å, α = 71.13 °, β = 71.06 °, γ = 80.37 °
Li ×1 at 0.2320 0.5095 0.5925; neighbours 6 O at 2.01–2.31 Å
Li ×1 at 0.4215 0.4830 0.2043; neighbours 6 O at 2.02–2.35 Å
Li ×1 at 0.4986 0.0016 0.4990; neighbours 6 O at 2.07–2.11 Å
Li ×1 at 0.7814 0.5069 0.4029; neighbours 6 O at 2.00–2.20 Å
Li ×1 at 0.5927 0.5107 0.7904; neighbours 6 O at 2.02–2.20 Å
Ti ×1 at 0.1026 0.9884 0.3032; neighbours 6 O at 1.90–2.01 Å, 1 Ti at 2.88 Å
Ti ×1 at 0.8913 0.0200 0.6939; neighbours 6 O at 1.87–2.05 Å, 1 Ti at 2.88 Å
Co ×1 at 0.0038 0.5030 0.9963; neighbours 6 O at 2.02–2.15 Å
Co ×1 at 0.3038 0.0001 0.8933; neighbours 6 O at 2.02–2.14 Å
Co ×1 at 0.6947 0.0019 0.1007; neighbours 6 O at 1.92–1.95 Å
O ×1 at 0.0207 0.7729 0.1543; neighbours 3 Co at 1.92–2.14 Å, 1 Ti at 1.98 Å, 2 Li at 2.07–2.35 Å
O ×1 at 0.1320 0.2274 0.4536; neighbours 2 Ti at 1.92–1.97 Å, 4 Li at 2.07–2.24 Å
=====

Model Conversion

RegNet model to MMDetection

tools/model_converters/regnet2mmdet.py convert keys in pycls pretrained RegNet models to MMDetection style.

python tools/model_converters/regnet2mmdet.py ${SRC} ${DST} [-h]

Detectron ResNet to Pytorch

tools/detectron2pytorch.py in MMDetection could convert keys in the original detectron pretrained ResNet models to PyTorch style.

python tools/detectron2pytorch.py ${SRC} ${DST} ${DEPTH} [-h]

Unrelated to the piece above, calculated results:
/*
## Mixtures of solids and their lowest-energy products at 0 K (calculated, machine-learned potential)

ThF4 + TbF3: no products of lower energy found
2 TlI + ZnI2 ⟶ Tl2ZnI4   -2 ± 1.2 kcal/mol
SrSe + U: no products of lower energy found
2 Tl2S + Zr ⟶ 4 Tl + ZrS2   -80 ± 6 kcal/mol
Sr3N2 + 2 Al ⟶ 3 Sr + 2 AlN   -82 ± 14 kcal/mol
BiCl3 + TcCl4: no products of lower energy found

-----

Relaxed crystal structures (computed, ±1.2 kcal/mol per atom)

### C2H9FNO3P
Space group Pbca (No. 61), 136 atoms in the conventional cell
Cell: a = 9.706 Å, b = 13.142 Å, c = 10.577 Å
P ×8 at 0.7625 0.9154 0.2646
H ×8 at 0.8761 0.3431 0.5257
H ×8 at 0.3750 0.6821 0.3683
H ×8 at 0.1103 0.3433 0.4610
H ×8 at 0.0803 0.7465 0.3536
H ×8 at 0.1336 0.9578 0.2563
H ×8 at 0.4495 0.2817 0.6252
H ×8 at 0.4474 0.0422 0.3452
H ×8 at 0.3495 0.7595 0.5781
H ×8 at 0.5162 0.1304 0.0125
C ×8 at 0.9613 0.8029 0.5692
C ×8 at 0.5442 0.6811 0.0916
N ×8 at 0.5749 0.2831 0.9848
O ×8 at 0.7493 0.8106 0.3156
O ×8 at 0.0014 0.1040 0.1697
O ×8 at 0.6463 0.0661 0.6532
F ×8 at 0.8156 0.5138 0.8736
Volume 168.7 Å³ per formula unit, formation energy −337 kcal/mol

### MgSm2Bi2O8
Space group P1 (No. 1), 13 atoms in the conventional cell
Cell: a = 5.457 Å, b = 5.822 Å, c = 6.735 Å, α = 70.43 °, β = 68.67 °, γ = 77.78 °
Sm ×1 at 0.5859 0.8264 0.2483
Sm ×1 at 0.4153 0.1671 0.7157
Mg ×1 at 0.3405 0.6167 0.8634
Bi ×1 at 0.9262 0.6865 0.6468
Bi ×1 at 0.0657 0.3309 0.2888
O ×1 at 0.4286 0.2183 0.0623
O ×1 at 0.6609 0.5021 0.6031
O ×1 at 0.2213 0.8991 0.6070
O ×1 at 0.0629 0.4072 0.8707
O ×1 at 0.0214 0.7084 0.1075
O ×1 at 0.7567 0.9847 0.4461
O ×1 at 0.2676 0.5038 0.4291
O ×1 at 0.5957 0.7882 0.8994
Volume 186.8 Å³ per formula unit, formation energy −684 kcal/mol

### Sr3La2B4O12
Space group Pna2_1 (No. 33), 84 atoms in the conventional cell
Cell: a = 7.321 Å, b = 8.823 Å, c = 16.676 Å
Sr ×4 at 0.1815 0.8484 0.9247
Sr ×4 at 0.4629 0.8260 0.7195
Sr ×4 at 0.1967 0.8535 0.1725
La ×4 at 0.4670 0.8285 0.3803
La ×4 at 0.1813 0.9654 0.5526
B ×4 at 0.4844 0.8705 0.0471
B ×4 at 0.7728 0.8594 0.5499
B ×4 at 0.8402 0.9400 0.2578
B ×4 at 0.8285 0.9498 0.8426
O ×4 at 0.8834 0.7608 0.0442
O ×4 at 0.5451 0.9278 0.1193
O ×4 at 0.5390 0.9425 0.9765
O ×4 at 0.7315 0.7854 0.6194
O ×4 at 0.7410 0.7834 0.4784
O ×4 at 0.1428 0.0032 0.0490
O ×4 at 0.7108 0.9712 0.3158
O ×4 at 0.9182 0.7970 0.2554
O ×4 at 0.1109 0.9563 0.7007
O ×4 at 0.3073 0.0114 0.2893
O ×4 at 0.8987 0.8068 0.8460
O ×4 at 0.1161 0.9400 0.3972
Volume 269.3 Å³ per formula unit, formation energy −1602 kcal/mol

### NdNi3Ga2
Space group P-62m (No. 189), 18 atoms in the conventional cell
Cell: a = 8.821 Å, c = 4.087 Å
Nd ×2 at 0.3333 0.6667 0.0000
Nd ×1 at 0.0000 0.0000 0.5000
Ga ×3 at 0.4766 0.0000 0.5000
Ga ×3 at 0.7255 0.0000 0.0000
Ni ×6 at 0.2021 0.3731 0.5000
Ni ×3 at 0.2911 0.0000 0.0000
Volume 91.8 Å³ per formula unit, formation energy −81 kcal/mol
Same arrangement of atoms: CeNi3Ga2, TbCo3Ga2, DyNi3Ga2, TbNi3Ga2

### BaMoP2
Space group P6_3/mmc (No. 194), 8 atoms in the conventional cell
Cell: a = 3.556 Å, c = 15.263 Å
Ba ×2 at 0.0000 0.0000 0.0000
Mo ×2 at 0.0000 0.0000 0.7500
P ×4 at 0.6667 0.3333 0.8434
Volume 83.5 Å³ per formula unit, formation energy −54 kcal/mol

### Fe3OF9
Space group Cmcm (No. 63), 52 atoms in the conventional cell
Cell: a = 7.370 Å, b = 12.673 Å, c = 7.492 Å
Fe ×4 at 0.5000 0.0000 0.5000
Fe ×8 at 0.7500 0.2500 0.5000
O ×4 at 0.5000 0.5131 0.2500
F ×8 at 0.5000 0.7147 0.9577
F ×16 at 0.3165 0.8947 0.4621
*/

Prepare a model for publishing

tools/model_converters/publish_model.py helps users to prepare their model for publishing.

Before you upload a model to AWS, you may want to

  1. convert model weights to CPU tensors

  2. delete the optimizer states and

  3. compute the hash of the checkpoint file and append the hash id to the filename.

python tools/model_converters/publish_model.py ${INPUT_FILENAME} ${OUTPUT_FILENAME}


python tools/model_converters/publish_model.py work_dirs/faster_rcnn/latest.pth faster_rcnn_r50_fpn_1x_20190801.pth

The final output filename will be faster_rcnn_r50_fpn_1x_20190801-{hash id}.pth.

Dataset Conversion

tools/data_converter/ contains tools to convert datasets to other formats. Most of them convert datasets to pickle based info files, like kitti, nuscenes and lyft. Waymo converter is used to reorganize waymo raw data like KITTI style. Users could refer to them for our approach to converting data format. It is also convenient to modify them to use as scripts like nuImages converter.

To convert the nuImages dataset into COCO format, please use the command below:

python -u tools/data_converter/nuimage_converter.py --data-root ${DATA_ROOT} --version ${VERIONS} \
                                                    --out-dir ${OUT_DIR} --nproc ${NUM_WORKERS} --extra-tag ${TAG}
  • --data-root: the root of the dataset, defaults to ./data/nuimages.

  • --version: the version of the dataset, defaults to v1.0-mini. To get the full dataset, please use --version v1.0-train v1.0-val v1.0-mini

  • --out-dir: the output directory of annotations and semantic masks, defaults to ./data/nuimages/annotations/.

  • --nproc: number of workers for data preparation, defaults to 4. Larger number could reduce the preparation time as images are processed in parallel.

  • --extra-tag: extra tag of the annotations, defaults to nuimages. This can be used to separate different annotations processed in different time for study.

More details could be referred to the doc for dataset preparation and README for nuImages dataset.
